A non-fiction Vietnam War saga
Relaxed crystal structures (computed, machine-learned potential, ±0.03 eV/atom)

Li3Co5OF11
Space group P1 (No. 1), 20 atoms in the conventional cell
Cell: a = 5.145 Å, b = 5.461 Å, c = 8.927 Å, α = 73.97 °, β = 89.46 °, γ = 62.20 °
Li ×1 at 0.2088 0.5801 0.0563
Li ×1 at 0.7180 0.5622 0.5737
Li ×1 at 0.7948 0.4115 0.9277
Co ×1 at 0.5220 0.9487 0.1747
Co ×1 at 0.0341 0.9667 0.6657
Co ×1 at 0.9650 0.0823 0.3259
Co ×1 at 0.4871 0.0320 0.8305
Co ×1 at 0.2572 0.4373 0.4303
O ×1 at 0.0222 0.2497 0.4740
F ×1 at 0.9690 0.7658 0.2190
F ×1 at 0.4838 0.7402 0.7268
F ×1 at 0.4207 0.7424 0.3730
F ×1 at 0.0760 0.2515 0.1206
F ×1 at 0.5400 0.2360 0.9752
F ×1 at 0.4806 0.7394 0.0336
F ×1 at 0.9575 0.7554 0.5278
F ×1 at 0.9371 0.7649 0.8676
F ×1 at 0.5576 0.2541 0.6288
F ×1 at 0.5226 0.2434 0.2791
F ×1 at 0.0460 0.2367 0.7896
Volume 211.1 Å³ per formula unit, formation energy -2.416 eV/atom

LiCoOF2
Space group Pc (No. 7), 40 atoms in the conventional cell
Cell: a = 8.625 Å, b = 5.061 Å, c = 12.392 Å, β = 131.95 °
Li ×2 at 0.1684 0.9267 0.0058
Li ×2 at 0.0403 0.9033 0.2115
Li ×2 at 0.3497 0.4261 0.0019
Li ×2 at 0.8744 0.4112 0.2110
Co ×2 at 0.6695 0.9295 0.1871
Co ×2 at 0.5724 0.9555 0.4245
Co ×2 at 0.2174 0.3902 0.2020
Co ×2 at 0.7614 0.3923 0.4257
O ×2 at 0.5780 0.8016 0.5603
O ×2 at 0.7316 0.7788 0.0568
O ×2 at 0.6568 0.9126 0.8263
O ×2 at 0.3070 0.9020 0.7993
F ×2 at 0.4017 0.7556 0.0721
F ×2 at 0.9645 0.9227 0.8068
F ×2 at 0.2296 0.2706 0.0603
F ×2 at 0.0648 0.2840 0.5705
F ×2 at 0.8979 0.2928 0.0623
F ×2 at 0.4926 0.3981 0.8247
F ×2 at 0.1412 0.4238 0.8026
F ×2 at 0.7920 0.4086 0.7999
Volume 50.3 Å³ per formula unit, formation energy -2.146 eV/atom


Crystal structures (calculated, ±0.05 eV/atom)

### BaCoO3
Space group Pm-3m (No. 221), 5 atoms in the conventional cell
Cell: a = 3.915 Å
Ba ×1; neighbours 12 O at 2.77 Å
Co ×1; neighbours 6 O at 1.96 Å
O ×3; neighbours 2 Co at 1.96 Å, 4 Ba at 2.77 Å
Volume 60.0 Å³ per formula unit, formation energy -1.841 eV/atom

### BaEr4Si5O17
Space group P2_1/m (No. 11), 54 atoms in the conventional cell
Cell: a = 5.496 Å, b = 19.652 Å, c = 6.830 Å, β = 106.52 °
Ba ×2; neighbours 12 O at 2.67–3.62 Å
Er ×4; neighbours 6 O at 2.20–2.32 Å
Er ×4; neighbours 6 O at 2.18–2.36 Å
Si ×2; neighbours 4 O at 1.62–1.64 Å
Si ×4; neighbours 4 O at 1.60–1.68 Å
Si ×4; neighbours 4 O at 1.60–1.64 Å
O ×2; neighbours 1 Si at 1.62 Å, 2 Er at 2.28 Å, 1 Ba at 2.91 Å
O ×2; neighbours 1 Si at 1.62 Å, 2 Er at 2.36 Å, 1 Ba at 2.94 Å
O ×4; neighbours 2 Si at 1.64–1.68 Å, 1 Ba at 3.06 Å
O ×4; neighbours 1 Si at 1.60 Å, 1 Er at 2.19 Å, 2 Ba at 2.67–3.62 Å
O ×4; neighbours 1 Si at 1.62 Å, 2 Er at 2.20–2.29 Å
O ×4; neighbours 1 Si at 1.63 Å, 2 Er at 2.26–2.32 Å, 1 Ba at 3.46 Å
O ×4; neighbours 1 Si at 1.60 Å, 1 Er at 2.18 Å, 1 Ba at 2.80 Å
O ×4; neighbours 1 Si at 1.62 Å, 2 Er at 2.23 Å
O ×2; neighbours 2 Si at 1.62 Å
O ×4; neighbours 1 Si at 1.64 Å, 2 Er at 2.23 Å
Volume 353.6 Å³ per formula unit, formation energy -3.596 eV/atom

### LiPtGe2
Space group Imm2 (No. 44), 8 atoms in the conventional cell
Cell: a = 4.041 Å, b = 6.206 Å, c = 5.314 Å
Li ×2; neighbours 4 Pt at 2.67–3.23 Å, 8 Ge at 2.76–3.06 Å
Ge ×4; neighbours 1 Ge at 2.45 Å, 3 Pt at 2.46–2.59 Å, 4 Li at 2.76–3.06 Å
Pt ×2; neighbours 6 Ge at 2.46–2.59 Å, 4 Li at 2.67–3.23 Å
Volume 66.6 Å³ per formula unit, formation energy -0.283 eV/atom

### Na3CrP8O23
Space group P4_132 (No. 213), 140 atoms in the conventional cell
Cell: a = 11.844 Å
Na ×12; neighbours 6 O at 2.34–2.49 Å
-- end --
A non-fiction Vietnam War saga of an elite unit American tunnel rats, led by multiple war-medal winner Sgt. Thomas E Wergen. This fearless group would blindly descend into the dank darkness to meander, creep, seek out and encounter the enemy where even the most courageous were unwilling to venture: the dreaded and combat-riddled jungle tunnels built by the North Vietnamese forces. Wergen's group would also being asked to join Special force missions to perform harrowing feats as their reputation gradually emerged. Their notable feats soon came to light after their destruction of the major Saigon enemy tunnel, AKRON III in 1967 which would severely impede the enemy during the 1968 TET Offensive. (On AMAZON)
Check out Riley's national award-winning non-fiction account of how the United States actually conflicted with Viet Nam long before 1965: Southeast Asia, Skewered Warfare)
(a data listing from elsewhere)
# Polymorphs of NaCoF3 (computed, ±7 meV/atom)

a) Pnma, 57.8 Å³ per formula unit, energy above the lowest 0 meV/atom
   Na: 8 F at 2.26–2.75 Å
   Co: 6 F at 2.03 Å
   F: 2 Co at 2.03 Å, 3 Na at 2.28–2.75 Å
   F: 2 Co at 2.03 Å, 2 Na at 2.26–2.32 Å
b) Cmcm, 56.4 Å³ per formula unit, energy above the lowest 18 meV/atom
   Na: 8 F at 2.27–2.58 Å
   Co: 6 F at 2.01–2.05 Å
   F: 2 Co at 2.01 Å, 2 Na at 2.27 Å
   F: 2 Co at 2.05 Å, 3 Na at 2.42–2.58 Å


# Polymorphs of LiSr4Y2Ru2O12 (calculated, from a machine-learned potential, ±14 kJ/mol)

a) P1, 275.1 Å³ per formula unit, energy above the lowest 18.6 kJ/mol
   Sr: 9 O at 2.44–3.29 Å
   Li: 4 O at 1.85–2.13 Å
   Y: 6 O at 2.12–2.42 Å
   Ru: 6 O at 1.93–2.05 Å
   O: 0 to 1 Li at 1.85–2.13 Å, 1 Ru at 1.93–2.05 Å, 1 Y at 2.12–2.42 Å, 3 Sr at 2.44–3.29 Å

b) P1, 277.2 Å³ per formula unit, energy above the lowest 26.1 kJ/mol
   Sr: 8 to 10 O at 2.34–3.35 Å
   Li: 3 O at 1.76–1.81 Å
   Y: 6 O at 2.11–2.31 Å
   Ru: 6 O at 1.94–2.05 Å
   O: 1 Ru at 1.94–2.05 Å, 1 Y at 2.11–2.31 Å, 2 to 4 Sr at 2.34–3.35 Å, 0 to 1 Li at 1.76–1.81 Å

c) P1, 275.8 Å³ per formula unit, energy above the lowest 0.0 kJ/mol
   Sr: 10 to 11 O at 2.45–3.38 Å
   Li: 4 O at 1.81–2.03 Å
   Y: 6 O at 2.18–2.28 Å
   Ru: 6 O at 1.93–2.07 Å
   O: 1 Ru at 1.93–2.07 Å, 1 Y at 2.18–2.28 Å, 3 to 4 Sr at 2.45–3.38 Å, 0 to 1 Li at 1.81–2.03 Å

* * *

# Polymorphs of LiSrAl2B2O7 (±2 kcal/mol)

a) C2, 162.4 Å³ per formula unit, relative energy 0.0 kcal/mol
   Sr: 10 O at 2.56–3.14 Å
   Li: 3 O at 1.88–2.14 Å
   Al: 4 O at 1.72–1.79 Å
   B: 3 O at 1.36–1.39 Å
   O: 0 to 1 B at 1.36–1.39 Å, 1 to 2 Al at 1.72–1.79 Å, 0 to 2 Sr at 2.56–3.14 Å, 0 to 1 Li at 1.88–2.14 Å

b) C2, 168.1 Å³ per formula unit, relative energy 2.4 kcal/mol
   Sr: 10 O at 2.56–3.26 Å
   Li: 3 O at 1.89–2.33 Å
   Al: 4 O at 1.71–1.79 Å
   B: 3 O at 1.37–1.38 Å
   O: 0 to 1 B at 1.37–1.38 Å, 1 to 2 Al at 1.71–1.79 Å, 0 to 2 Sr at 2.56–3.26 Å, 0 to 1 Li at 1.89–2.33 Å

c) R3, 169.1 Å³ per formula unit, relative energy 36.2 kcal/mol
   Sr: 12 O at 2.47–3.29 Å
   Li: 6 O at 1.99–2.18 Å
   Al: 4 O at 1.64–1.80 Å
   B: 3 O at 1.38–1.48 Å
   O: 0 to 1 B at 1.38–1.48 Å, 1 to 2 Al at 1.64–1.80 Å, 0 to 1 Li at 1.99–2.18 Å, 0 to 2 Sr at 2.47–3.29 Å
What if after decades there was one more untold incredible Viet Nam war saga supported with authentic personal color action photos and peppered with tightly-written notes from then young—not yet twenty—highly decorated leader of a small group of underground and Special Force combatants who searched and destroyed over 900 enemy tunnels?
Follow a brash part-time college student who emerged from the warm California sunshine during the upheaval of the rebel-torn sixties and lived through a life-changing transformation after being sent to a raging war zone during the heaviest fighting in Viet Nam—swiftly from a boy to a man.
Enjoying life, with no particular goals in mind, Thomas E. Wergen was aware of the war protests but paid little attention to the country’s split, and made no stand when he casually joined the army.
Beginning his duty by graduating from chemical staff specialist school, he soon landed a cushy job teaching demolition and tunnel denial techniques to Vietnam-bound soldiers and officers in the air-conditioned building at the US Army Infantry School at Ft. Benning, Georgia. Army life was good—what war?
But then he unexpectedly received deployment orders and soon found himself immersed in the war-ravaged country of Vietnam, not only in constant general combat, but in a kind of hell few fighters found themselves in, or could even aptly describe.
Sgt. Wergen would end up participating in not only clandestine missions with the special forces but leading one of the elite tunnel rat squads that skulked the jungles during the heaviest fighting—the TET offensive of 1968—that would earn him multiple war honors.
Check out the Tunnel Rats Gallery